Mark S. Rasmussen
Apr 06

Until now we’ve seen how to retrieve basic properties of windows as well as how to interact with them by sending keypresses. Up until now we’ve had to find the handle by using Winspector or a similar program. This time I’ll present a way of finding the handles programmatically.

using System.Runtime.InteropServices;
using System.Text;
using System;

namespace Enumerating_windows
	class Program
		// These are two Win32 constants that we'll need, they were explained in an earlier blog.
		const int WM_GETTEXT		= 0x000D;
		const int WM_GETTEXTLENGTH	= 0x000E;

		// SendMessage overload.
		public static extern Int32 SendMessage(int hWnd, int Msg, int wParam, int lParam);

		// SendMessage overload.
		public static extern Int32 SendMessage(int hWnd, int Msg, int wParam, StringBuilder lParam);

		// The GetClassName function takes a handle as a parameter as well as a StringBuilder
		// and the max capacity of the StringBuilder as parameters. It'll return the windows
		// class name by filling up the StringBuilder - though not any longer than the max capacity.
		// If the class is longer than the max capacity it will simply be cropped. Having a larger
		// capacity than necessary is simply a matter of performance.
		public static extern void GetClassName(int hWnd, StringBuilder s, int nMaxCount);

		// The EnumWindows function will enumerate all windows in the system. Each window will cause
		// the PCallBack callback function to be called.
		static extern bool EnumWindows(PCallBack callback, int lParam);

		// This is the delegate that sets the signature for the callback function of the EnumWindows function.
		private delegate bool PCallBack(int hwnd, int lParam);

		static void Main(string[] args)
			// All we'll do is to invoke the EnumWindows function, passing in a new delegate specifying the EnumWindowsCallback
			// function as the callback function. The lParam parameter can be used to send in an integer that will be passed
			// onto the callback function unmodified. It's optional, but it may be useful in some situations.
			EnumWindows(new PCallBack(EnumWindowsCallback), 0);


		// This function will be called exactly once for each window the EnumWindows function finds. We have no idea what
		// window / type of windows it'll get called for, so we'll have to identify the windows somehow. The lParam
		// parameter contains the value we passed when we called the EnumWindows function.
		private static bool EnumWindowsCallback(int handle, int lParam)
			// First we'll find the class of the window as that is usually the parameter that narrows our search down the furthest.
			// As classes are usually rather short, a capacity of 256 ought to be plenty.
			StringBuilder sbClass = new StringBuilder(256);
			GetClassName(handle, sbClass, sbClass.Capacity);

			// As explained in an earlier blog we then get the text of the window.
			int txtLength = SendMessage(handle, WM_GETTEXTLENGTH, 0, 0);
			StringBuilder sbText = new StringBuilder(txtLength + 1);
			SendMessage(handle, WM_GETTEXT, sbText.Capacity, sbText);

			// Now we can write out the information we have on the window:
			Console.WriteLine("Handle: " + handle);
			Console.WriteLine("Class : " + sbClass);
			Console.WriteLine("Text  : " + sbText);

			// When we return true, the EnumWindows function will proceed to call the callback function with the next window.
			// If we returned false, the EnumWindows function would stop and the callback function wouldn't get called again.
			// This can be useful if we're looking for a specific window - once it's found we can just return false, no reason
			// to handle any other windows.
			return true;

And the result:

Apr 06

Now to complete the toolset required to make a great spyware / browser hijacking application, we’ll make Internet Explorer navigate to the address we set.

Like before, open an Internet Explorer browser and obtain a handle to the address field.

using System;
using System.Runtime.InteropServices;
using System.Globalization;

namespace Sending_keypresses_to_a_window
	class Program
		// A Win32 constant
		const int WM_SETTEXT = 0x000C;
		const int WM_KEYDOWN = 0x0100;
		const int VK_RETURN  = 0x0D;

		// An overload of the SendMessage function, this time taking in a string as the lParam.
		public static extern Int32 SendMessage(int hWnd, int Msg, int wParam, string lParam);

		// PostMessage is very similar to SendMessage. They both send a message to the given
		// handle / window, the difference being that SendMessage sends the message and waits
		// for the window to "handle" the message and return a return code. PostMessage on the
		// other hand simply posts the message and returns instantly, whether the window
		// handles the message or not, we don't care.
		public static extern Int32 PostMessage(int hWnd, int msg, int wParam, int lParam);

		static void Main(string[] args)
			// First, read the handle from the console, remember this has to be in HEX format!
			int handle = int.Parse(Console.ReadLine(), NumberStyles.HexNumber);

			// Now we'll send the WM_SETTEXT message to the window, passing the text
			// through the lParam parameter.
			SendMessage(handle, WM_SETTEXT, 0, "");
			Console.WriteLine("Text set!");

			// Now send a message telling the Edit box that the Return key has been pressed,
			// resulting in Internet Explorer navigating to the page.
			PostMessage(handle, WM_KEYDOWN, VK_RETURN, 1);
			Console.WriteLine("Return keypress sent!");

			// And we're done

And the result:

Apr 04

This time we want to retrieve the text from a given window, represented by a handle. Like last time, open an Internet Explorer instance. Now open Winspector and select the address field, ensure that it is the address field itself (class = Edit) and not the ComboBox that you select.

using System;
using System.Collections.Generic;
using System.Text;
using System.Runtime.InteropServices;
using System.Globalization;

namespace Get_text_from_handle
	class Program
		// These are two Win32 constants that we'll need, they'll be explained later.
		const int WM_GETTEXT		= 0x000D;
		const int WM_GETTEXTLENGTH = 0x000E;

		// The SendMessage function sends a Win32 message to the specified handle, it takes three
		// ints as parameters, the message to send, and to optional parameters (pass 0 if not required).
		public static extern Int32 SendMessage(int hWnd, int Msg, int wParam, int lParam);

		// An overload of the SendMessage function, this time taking in a StringBuilder as the lParam.
		// Through the series we'll use a lot of different SendMessage overloads as SendMessage is one
		// of the most fundamental Win32 functions.
		public static extern Int32 SendMessage(int hWnd, int Msg, int wParam, StringBuilder lParam);

Pasted in at this point: simulation data
____________
## NaMnPO4 polymorphs (computed, from a machine-learned potential, ±5 kJ/mol)

A) Pnma, 82.0 Å³ per formula unit, energy above the lowest 0.0 kJ/mol
   Na: 6 O at 2.32–2.42 Å
   Mn: 6 O at 2.11–2.29 Å
   P: 4 O at 1.52–1.55 Å
   O: 1 P at 1.55 Å, 2 Mn at 2.18–2.29 Å, 1 Na at 2.42 Å
   O: 1 P at 1.54 Å, 1 Mn at 2.11 Å, 2 Na at 2.32 Å
   O: 1 P at 1.52 Å, 1 Mn at 2.18 Å, 2 Na at 2.34 Å

B) Pnma, 78.7 Å³ per formula unit, energy above the lowest 5.8 kJ/mol
   Na: 10 O at 2.31–3.03 Å
   Mn: 6 O at 2.07–2.36 Å
   P: 4 O at 1.53–1.56 Å
   O: 1 P at 1.56 Å, 2 Mn at 2.20 Å, 2 Na at 2.45–2.63 Å
   O: 1 P at 1.55 Å, 2 Na at 2.35–2.73 Å, 2 Mn at 2.36 Å
   O: 1 P at 1.53 Å, 1 Mn at 2.07 Å, 3 Na at 2.31–3.03 Å

---

## Na7Mn16O32 polymorphs (±7 meV/atom)

A) P1, 603.1 Å³ per formula unit, relative energy 0 meV/atom
   Na: 4 O at 2.09–2.18 Å
   Mn: 6 O at 1.85–2.26 Å
   O: 3 Mn at 1.85–2.26 Å, 0 to 1 Na at 2.09–2.18 Å
B) C2, 602.3 Å³ per formula unit, relative energy 1 meV/atom
   Na: 4 O at 2.10–2.17 Å
   Mn: 6 O at 1.85–2.22 Å
   O: 3 Mn at 1.85–2.22 Å, 0 to 1 Na at 2.10–2.17 Å
____________

		static void Main(string[] args)
			// First, read the handle from the console, remember this has to be in HEX format!
			int handle = int.Parse(Console.ReadLine(), NumberStyles.HexNumber);

			// This is a bit tricky. To retrieve the text from a window, we have to know it's length beforehand.
			// This is because we have to send a StringBuilder of the correct length as a parameter. If it's too
			// small, it won't be able to contain the full text. If it's too large, it's inefficient. When using
			// the SendMessage function with the WM_GETTEXTLENGTH message, it returns the length of the
			// window text.
			int txtLength = SendMessage(handle, WM_GETTEXTLENGTH, 0, 0);

			// After having retrieved the length of the string, we create a StringBuilder to hold it.
			StringBuilder sb = new StringBuilder(txtLength + 1);

			// Sending the message WM_GETTEXT to the window, passing int he length of the text (the capacity
			// of the StringBuilder) as well as a reference to the StringBuilder will result in the
			// StringBuilder being filled up with the windows text.
			SendMessage(handle, WM_GETTEXT, sb.Capacity, sb);

			// Finally we'll write out the window text by ToString()'ing the StringBuilder.

And the result:

Apr 04

This time we won’t be reading the text from a window, we’ll be setting it.

Like last time, open an Internet Explorer browser and obtain a handle to the address field.

using System;
using System.Collections.Generic;
using System.Text;
using System.Runtime.InteropServices;
using System.Globalization;

namespace Set_text_by_handle
	class Program
		// A Win32 constant
		const int WM_SETTEXT = 0x000C;

		// An overload of the SendMessage function, this time taking in a string as the lParam.
		public static extern Int32 SendMessage(int hWnd, int Msg, int wParam, string lParam);

		static void Main(string[] args)
			// First, read the handle from the console, remember this has to be in HEX format!
			int handle = int.Parse(Console.ReadLine(), NumberStyles.HexNumber);

			// Now we'll send the WM_SETTEXT message to the window, passing the text
			// through the lParam parameter.
			SendMessage(handle, WM_SETTEXT, 0, "");

			// And we're done
			Console.Write("Text set!");

And the result:

Note that we have not navigated to the address, we have only set it!

Apr 03

So we have a handle, what process does it belong to? Our goal is to obtain a .NET System.Diagnostics.Process object that corresponds to the owner process of the handle we input.

Let’s first open up an Internet Explorer window, just leave it at the start page, whatever yours is.

Now fire up Winspector and locate the Internet Explorer window, you’ll see the handle in HEX format in the treeview.

using System;
using System.Runtime.InteropServices;
using System.Globalization;
using System.Diagnostics;

namespace Get_process_from_handle
	class Program
		// The DllImport attribute specifies the Win32 DLL that contains the function we're importing,
		// in this case it's the user32.dll file that resides in the C:WindowsSystem32 directory.
		// The function we're importing is GetWindowThreadProcessId, it takes a handle and a reference
		// to an outgoing integer that'll return the process ID of the handle.
		public static extern int GetWindowThreadProcessId(int hWnd, out int lpdwProcessId);

		static void Main(string[] args)
			// First, read the handle from the console, remember this has to be in HEX format!
			int handle = int.Parse(Console.ReadLine(), NumberStyles.HexNumber);

			// Now that we have the handle, create an uninitialized integer that'll hold the process ID
			// of the handle process.
			int processID;
			GetWindowThreadProcessId(handle, out processID);

			// Now that we have the process ID, we can use the built in .NET function to obtain a process object.
			Process p = Process.GetProcessById(processID);

			// Finally we'll write out the process name to confirm success.

And the result:

Apr 02

First of all, to manipulate and use the Win32 API, we must know about the system itself, the windows, the controls and so forth. Visual Studio comes bundled with Spy++ which enables us to identity the various windows and controls of application, but honestly, it’s pretty bad. Instead you should download Winspector.

Threads & processes

Each application/window in Windows belongs to a given thread under a given process. A process may have multiple threads and windows, but a thread and a window can only belong to a single process.

Windows & handles

Usually we refer to a window as the overall container of visual representation of data in Windows, in this case it’s a bit more detailed though. In all API work a window is a standard Win32 control, that could be a button, a toolbar, a label, a window (as per the usual definition) and so forth. Each window is assigned a handle, and by using this handle we can uniquely reference any given window. A window may have any number of child windows, that could be the controls of a dialog box, and the children may have children themselves and so forth.

Try and mess around with Winspector a bit. Identify the various windows of the system (including those that are not visible). Inspect their properties, the process they belong to, their parent windows and so forth. Most, if not all, of the API tips & tricks posts will include references to windows, handles, processes and threads - so get used to them.

Mar 29

So, tell me, do you notice anything unusual in the picture below?

For a month or so I’ve used my computer with the Windows Start menu at the top. Am I crazy? Most likely. I started out doing it on my home computer (on all monitors), while keeping the start menu at the bottom at work. Honestly, it is feels quite weird and wrong in the beginning, and I was constantly throwing my mouse southwards just to realize that my work had been for nothing, as the Start menu was actually up north. I really couldn’t impose this waste of time upon my employers, that’s why I kept it down south there.

After a couple of weeks had passed, things started to shift. I was now starting to notice how wrong it was for the Start menu to be at the bottom at work - and how cumbersome it really is! So I moved it. And everybody laughed at me.

So why’d you want to move your Start menu to the top of the monitor?

See how all the menus are in the top? Usually - excluding gaming and other special applications - our mouse will be working inside a menu, dragging a window, using the Start menu, or in the main content area of a browser/application. Common to most of these are that they all happen at the top of the monitor. As the monitor gets larger, the distance between the top and the bottom becomes greater.

Having the Start menu at the top really saves a lot of mouse movement. The only negative side that I’ve become aware of is that you can’t just toss the mouse top-right like a maniac and click to close a window - that’ll now activate the system clock. When using multiple monitors, that really isn’t an issue as you wouldn’t be able to do that anyways since your mouse would enther the other monitor.

The greatest opponent of this efficiency improvement really is… Tradition. I shall not try to hide the fact that it takes a lot of getting used to. After having moved my mouse towards the bottom and hammering a fist in the table for the 100th time, I was almost about to give up. But hang in, for the sake of your carpal tunnel syndrome suffering hand, MOVE THAT START MENU!

Mar 29

Unfortunately it’s been quite silent around here for the last couple of months. I want to change that, so why not make a promise?

I’ve always been bullied by my wannabe developer friends for memorizing most of the Win32 (XP onwards) API. What they don’t realize is just how useful the API is - how powerful it is!

For the complete month of April 2007, I will post a new blog each day containing a Win32 API trick including demonstration code. Although my samples will be in C#, this being the Win32 API, it’s actually usable in more or less any language you want.

I look forward to my missionary work in the name of the holy Win32 API!

Mar 16

Boy am I glad I’ve got my baby insured, guess I’ll need it now :(

Feb 25

I was asked to make a graph of my most recent relationship, what other way is there to express oneself than UML?

My world:

My relationship: